Anyone else tried one of these and been left with what I can only describe as an apple piecrust diamond lattice imprint all over the residual breast, which hurts.
My understanding was it should help with air circulation and cooling not make be look like a lattice and an irritated pink itchy one at that!
Not sure if the size of the partial prosthesis is wrong or if they just don’t tend to work…
Any advice or comments appreciated…I suspect I may be driving bc nurse mad but if I’d ever been measured properly or able to try on more than 2 I may have been sorted!
Any comments appreciated.
Thanks Seabreeze
Hi Seabreeze
Can’t help with partial prosthesis specifically as I need full prostheses but I do sympathise with difficulty with fittings and as nobody else seems to have replied I hope this may help. I did not really have any advice from hospital and not measured so when I could move on from softies I needed some help! Luckily I got some great help from one of the commercial suppliers - some of them have shops and do fittings. I found one with a shop I could get to - they were listed in the BCC publication on clothes and prostheses and I then looked at their website and called them before visiting. I have now been back several times - brilliant staff at the two of their shops I have visited. They advised on sizes and let me try different prostheses (and pocketed bras etc). This was really useful to me as I find it hard to work out whether something I see online is going to fit/be comfortable - and there are lots of different types of prosthesis so hard to know which will work. I avoided buying something which sounded good online but when I tried it did not suit me at all. Ended up with prostheses I am happy with. Maybe BCNs are restricted in what they can offer you so if you can it might be worth looking at the BCC publication and trying elsewhere.
Good Luck!
Hi Seabreeze
Here is a link to the publication that Somerset mentioned
Best wishes
June, moderator
I’ve my first prothesis appt at hospital in March - people say try on variety but I don’t know if it’s common for all trusts to offer multiple choices? Thx for the original post as it makes me more aware of possible issues tondiscussv
The piece is interrupted here by a data listing:
# Bond strengths, computed (isolated molecules, 298.15 K, ±0.5 kcal/mol)

## COCC1=NCCO1

bond	radicals formed	bond dissociation enthalpy (kcal/mol)
C-O	methoxy radical, C[O] + [CH2]C1=NCCO1	74.9
C-O	methyl radical, [CH3] + [O]CC1=NCCO1	84.3
C-H	CO[CH]C1=NCCO1 + hydrogen atom, [H]	86.4
C-H	COCC1=N[CH]CO1 + hydrogen atom, [H]	87.0
C-H	COCC1=NC[CH]O1 + hydrogen atom, [H]	95.2
C-H	[CH2]OCC1=NCCO1 + hydrogen atom, [H]	96.5
C-C	[CH2]OC + [C]1=NCCO1	102.2

## NC1CSC(N)C1

bond	radicals formed	bond dissociation enthalpy (kcal/mol)
C-N	NC1C[CH]SC1 + amino radical, [NH2]	79.3
C-N	amino radical, [NH2] + NC1C[CH]CS1	85.2
C-H	NC1[CH]SC(N)C1 + hydrogen atom, [H]	90.0
C-H	N[C]1CC(N)CS1 + hydrogen atom, [H]	90.1
C-H	N[C]1CSC(N)C1 + hydrogen atom, [H]	90.9
N-H	[NH]C1CC(N)CS1 + hydrogen atom, [H]	99.2
C-H	NC1[CH]C(N)SC1 + hydrogen atom, [H]	99.8
N-H	[NH]C1CSC(N)C1 + hydrogen atom, [H]	101.0

## CCC=CCN[N+](=O)[O-]

bond	radicals formed	bond dissociation enthalpy (kcal/mol)
N-N	CCC=CC[NH] + O=[N+][O-]	51.4
C-C	methyl radical, [CH3] + [CH2]C=CCN[N+](=O)[O-]	75.5
C-N	[CH2]C=CCC + [NH][N+](=O)[O-]	76.5
C-H	CCC=C[CH]N[N+](=O)[O-] + hydrogen atom, [H]	81.9
C-H	C[CH]C=CCN[N+](=O)[O-] + hydrogen atom, [H]	84.9
C-C	[CH]=CCC + [CH2]N[N+](=O)[O-]	95.8
N-H	CCC=CC[N][N+](=O)[O-] + hydrogen atom, [H]	100.4
C-C	ethyl radical, [CH2]C + [CH]=CCN[N+](=O)[O-]	100.9
C-H	[CH2]CC=CCN[N+](=O)[O-] + hydrogen atom, [H]	101.8
C-H	CC[C]=CCN[N+](=O)[O-] + hydrogen atom, [H]	107.9
C-H	CCC=[C]CN[N+](=O)[O-] + hydrogen atom, [H]	109.4

## C=Cc1cnccc1S

bond	radicals formed	bond dissociation enthalpy (kcal/mol)
S-H	C=Cc1cnccc1[S] + hydrogen atom, [H]	83.5
C-S	C=Cc1[c]ccnc1 + sulfanyl radical, [SH]	86.9
C-H	C=[C]c1cnccc1S + hydrogen atom, [H]	101.3
C-H	C=Cc1[c]nccc1S + hydrogen atom, [H]	106.4
C-H	C=Cc1cn[c]cc1S + hydrogen atom, [H]	107.6
C-H	[CH]=Cc1cnccc1S + hydrogen atom, [H]	111.3
C-H	C=Cc1cnc[c]c1S + hydrogen atom, [H]	113.1
C-C	vinyl radical, [CH]=C + Sc1[c]cncc1	116.1

## c1[nH]cc2c1CCC2

bond	radicals formed	bond dissociation enthalpy (kcal/mol)
C-H	[CH]1CCc2c[nH]cc21 + hydrogen atom, [H]	88.3
N-H	C1=C2CCCC2=C[N]1 + hydrogen atom, [H]	93.9
C-H	[CH]1Cc2c[nH]cc2C1 + hydrogen atom, [H]	97.0
C-H	[c]1[nH]cc2c1CCC2 + hydrogen atom, [H]	119.0

## CCC(=O)C=CCC=O

bond	radicals formed	bond dissociation enthalpy (kcal/mol)
C-C	[CH2]C=CC(=O)CC + formyl radical, [CH]=O	65.4
C-H	CCC(=O)C=C[CH]C=O + hydrogen atom, [H]	77.9
C-C	ethyl radical, [CH2]C + O=[C]C=CCC=O	83.8
C-C	methyl radical, [CH3] + [CH2]C(=O)C=CCC=O	84.8
C-H	CCC(=O)C=CC[C]=O + hydrogen atom, [H]	89.4
C-H	C[CH]C(=O)C=CCC=O + hydrogen atom, [H]	90.8
C-C	[CH]=CC(=O)CC + [CH2]C=O	93.4
C-C	CC[C]=O + [CH]=CCC=O	96.3
C-H	[CH2]CC(=O)C=CCC=O + hydrogen atom, [H]	101.8
C-H	CCC(=O)C=[C]CC=O + hydrogen atom, [H]	108.0
C-H	CCC(=O)[C]=CCC=O + hydrogen atom, [H]	110.3

## C#CCC1NC1N

bond	radicals formed	bond dissociation enthalpy (kcal/mol)
C-C	C#C[CH2] + NC1[CH]N1	84.1
C-H	C#C[CH]C1NC1N + hydrogen atom, [H]	86.6
C-N	C#CCC1[CH]N1 + amino radical, [NH2]	95.3
N-H	C#CCC1NC1[NH] + hydrogen atom, [H]	96.9
N-H	C#CCC1[N]C1N + hydrogen atom, [H]	97.4
C-H	C#CCC1N[C]1N + hydrogen atom, [H]	99.5
C-H	C#CC[C]1NC1N + hydrogen atom, [H]	102.1
C-C	[C]#C + [CH2]C1NC1N	122.8
C-H	[C]#CCC1NC1N + hydrogen atom, [H]	133.3

## OCc1cccnn1

bond	radicals formed	bond dissociation enthalpy (kcal/mol)
C-H	O[CH]c1cccnn1 + hydrogen atom, [H]	79.9
C-O	hydroxyl radical, [OH] + [CH2]c1cccnn1	84.9
C-C	[CH2]O + [c]1cccnn1	98.8
O-H	[O]Cc1cccnn1 + hydrogen atom, [H]	106.3
Back to the piece.
I seriously don’t think I could face recon and this is a big deal for me - the leaflets aren’t that helpful as not much about pros and cons of different types x why is everything so hard with cabcer?
I reckon it must be harder re a partial prosthesis since its trying to match 2 curves, the inner and outer.
Never occurred to me amount textured back. We live and learn!
We do indeed seabreeze! We do indeed!
Thx Somerset x super helpful x
Hi all,
I had WLE with reduction style reshaping of the affected breast, which has left me lopsided currently. (The surgeon said he can reduce the other side to match in due course as radiotherapy can reduce WLE side a little more). I am pleased with the resulting shaping - though have some lumpiness within the reformed / treated breast, and was fitted for an amoena partial prothesis. At the fitting this went from trying chicken fillet styled prostheses to more full breast shaped prothesis.
I find wearing it helped with confidence in the summer, but it was heavy and sweaty against my skin - surgery scars & rads. Bra fitting is not good on the treated side currently, and options are to wear the prothesis & have sweaty uncomfortable skin, or have a bra which doesnt quite do the job for either breast! Situations dictate how often the prothesis is worn & confidence needed at that time. This prothesis does leave a crisscross pattern on my skin.
Not sure if this helped - I will be opting for the reduction of the other breast in due course.
Good luck ladies, much love & confidence to be happy with your choices / fittings. x x
Thank you for sharing…I’m going to ask if its normal to get indentation or if it just means the product’s still not right. Did you find it hurt after 3 hours or so of wearing, I don’t mean the skin but actually within the reduced breast?
I’m wondering if I just need more patience before rejecting it!
Seabreeze x
Hey Seabreeze,
Sorry for the delay I just gound your question here… (i dont think i am usong the forums in the most efficient way) .
for me, i have pain and firmness within the treated side , recently saw my surgeon who said this is normal following surgery and rads, rads finished in sept. Had recent scan of this breast, awaiting results, but informally was told likely tp be seroma and fat necrosis due to treatments. At this stage scanner felt biopsy was not required, as a treated area this is my new normal. Surgeon did say to keep gently massaging to reduce firmness .
My new normal is taking some adjusting to, and have to admit have not used the prothesis recently, but do dress to disguise deficit.
Have also private messaged you seabreeze.
Btw - my knitted knockers arrived last week and I love them - much nicer then the softies provided by hospital although I’m going out completely flat at moment x
Thank you. Just checked the knitted knockers website and they do partials too!
Just been informed by a fitter that she has never seen such a skin response as mine to wearing a prosthesis…she reckons I may be allergic to silicone…even through a layer of cotton! Great! Not!
Papermache! 3d foam cutting? Cuddly toy…(front of an angry bird!) Haha…
Hi Lavendersblue,
I had a lump and some nodes removed rather than full mx but the op zone was near the middle of the breast. After lots of googling I found a number of women recommended Bravado seemless silk. I found it really good post op and through radio/post radio. It has a wide soft underband which really helps. Only comes in sm, med, large and ex large and is only intended up to D cup but if over that and you size up its okay and still v good to see you through. Is back fastening which can be a factor early on. Available from John Lewis plus fig leaves online plus I’m sure other suppliers.
Hope you find something which works for you at this stage.
Hi all,
I’m so pleased so many of you have joined this thread and with such innovative ideas!
I feel a bit like I’m going round in circles, possible allergy to prosthesis (comment from fitter in the job for about a decade when I showed her my lovely (not) pink shiny tastical skin photos after wearing one (well 3 types now) for as many minutes, pushed to hours as one can bare…litterally, without being oh so vlose to whipping the thing out on the bus!
no, not normally a flasher…but ou discomfort can do all sorts!
so, the second opinion was possible allergy, went to see bc nurse, a few days later she got back to me, " you need to request the blood test for a possibke allergy via your GP…see GP…get blood taken for test…weeks later the hodpital whoch tests the blood gets back to my GP sayjng…“we cannot carry out the test, it needs to be carried out by the doc responsible for fitting the prosthesis” and they destroyed the blood sample! Get this, its the same hospital who test the blood as where my surgeon onc works…talk around tearing around in a circle though at sn epically slow speed! It’s now nearly 3/4 year since I should have had a prosthesis which works snd doesn’t make me itchy! Tried knitted knockers but can’t get it to work for me…I’m lopesided signifucant reduction from G…still surviving on a soft v v v stretchy bra which pulls the mini(er) boob over to the bigger sized original survivor!
Thank you to everyone joining this thread of increasing DIY!
xxx Seabreeze (kind of bobbing along this eve)